What non-standard commands/phrases do you say to your pet?

Going past the standards like sit, stay, treat, or walkies. What other things do you say to your pets?

I tend to speak in French to our pug. The most often repeated question is “qu’est-ce que tu fais?” which means “what are you doing?” He’s always up to some trouble and saying that is his cue to come running to a spot in front of me and look innocent.

(simulation data from elsewhere)
+++
## Crystal structures (computed, machine-learned potential, ±4 kJ/mol per atom)

### MnUS2O15
Space group P2_1 (No. 4), 38 atoms in the conventional cell
Cell: a = 6.112 Å, b = 11.303 Å, c = 8.490 Å, β = 94.95 °
U ×2; neighbours 7 O at 1.75–2.83 Å
Mn ×2; neighbours 5 O at 1.59–2.03 Å
S ×2; neighbours 4 O at 1.46–1.48 Å
S ×2; neighbours 4 O at 1.46–1.49 Å
O ×2; neighbours 1 U at 1.75 Å
O ×2; neighbours 1 U at 1.75 Å
O ×2; neighbours 1 S at 1.46 Å, 1 U at 2.36 Å
O ×2; neighbours 1 S at 1.46 Å, 1 U at 2.37 Å
O ×2; neighbours 1 S at 1.47 Å
O ×2; neighbours 1 S at 1.48 Å
O ×2; neighbours 1 S at 1.47 Å, 1 U at 2.37 Å
O ×2; neighbours 1 S at 1.46 Å, 1 U at 2.37 Å
O ×2; neighbours 1 S at 1.49 Å, 1 Mn at 1.96 Å
O ×2; neighbours 1 S at 1.47 Å, 1 Mn at 2.03 Å
O ×2; neighbours 1 O at 1.20 Å, 1 U at 2.83 Å
O ×2; neighbours 1 O at 1.20 Å
O ×2; neighbours 1 Mn at 1.59 Å
O ×2; neighbours 1 Mn at 1.59 Å
O ×2; neighbours 1 Mn at 1.60 Å
Volume 292.2 Å³ per formula unit, formation energy -2576 kJ/mol

---

### Y2Mn2S2O5
Space group I4/mmm (No. 139), 22 atoms in the conventional cell
Cell: a = 3.757 Å, c = 21.842 Å
Y ×4; neighbours 4 O at 2.33 Å, 5 S at 2.80–3.05 Å
Mn ×4; neighbours 5 O at 1.74–1.91 Å, 1 S at 2.65 Å
S ×4; neighbours 1 Mn at 2.65 Å, 5 Y at 2.80–3.05 Å
O ×2; neighbours 2 Mn at 1.74 Å
O ×8; neighbours 2 Mn at 1.91 Å, 2 Y at 2.33 Å
Volume 154.2 Å³ per formula unit, formation energy -2455 kJ/mol
Same arrangement of atoms: Pr2Ti2S2O5, Nd2Ti2S2O5, Y2Ti2S2O5
+++
-- end --

There’s also the “allons-y” which is the “let’s go” where both dogs will herd around us as we go.

“Bed time” means (obviously) that we are moving to the bedroom. They also know the words “Petsmart” and “Dog Park” and will eagerly get ready for those.

The cats will just shift position with us in the morning, but if I slap the mattress twice, they know it means “Get up, I have to pee!”

“Come see me” means I go over to the couch and the dog pounces on top of my lap, or chest if I’m laying down, and happily licks my face because she’s excited to see me home.

“Do you want to go for a car ride?” makes her go ape shit. She loves going in the car.

She understands “Are you hungry?” and “Do you want supper?” too, but I don’t know how non-standard they are.


“Is mommy home?”

“[neighbour’s dog] is here!”

We’ve been trying all along to get Lilith to fart on command, the command being, “Stink!” but no dice. Sometimes she appears to have learned it, but it just seems that way because the timing’s bound to be right occasionally.

Of course, you could say that about anything we’ve tried to teach her.

I use “wrong!” when the dummy goes the wrong way around some obstacle on leash.

“Shut the fuck up?”

:smiley: Does it work?

Briefly. He acts all taken aback like, “Okay, geez, I didn’t realize my incessant screaming bothered you so much. I’ll give you 3 whole seconds to get me a carrot before I start again.” (guinea pig)

“Come on,” which is said in a sing-songy voice and sounds more like “COOOOOOOM on” with “on” being about a musical third below the first note. This is what I say when I want the cats to come upstairs. Works about 50% of the time – probably the 50% when they were planning to come upstairs anyway.

My cat seems to respond to “Ungawa,” when I want him to get off of me. Then again, maybe it’s the way I toss him off my lap that drives the point home … but I’m sticking with the faux-swahili.

I yell at my cat “Down In Front” when he wants to stand on my lap instead of sit.

He knows what it means and will settle down.

Wipe your feet.

They run in circles on the towels I have placed at the back door and then drop their butts and wait patiently (not) to be rewarded.

When they slack off it’s followed by:

Do you think they’re clean?

At which point they will do one more circle before looking hopeful.

If we even whisper the words ‘ice cream’, Dot comes running and will respond with a stuttered meow. Every night she gets a teaspoon of Kemps New York vanilla, and heaven help us if she doesn’t.

Dot is also our seeker. If you ask her to go get Lucy / Mayme / TheKid, she will run to wherever they are, meow at them, run back to me, meow - back and forth until whoever I have asked her to find is in front of me. Then Dot will flop on her back and wait for good girl tummy scritches.

If we ask if anyone wants to go outside, Lucy cat will go and sit by her harness and leash. Dot and Mayme run and hide.

My cat, like most cats, likes to stare into space like a dimwit. I use these moments to practice my Italian and Russian and interrogate her about what she’s thinking, planning, dreaming, fearing, loving, and any other verb that comes to mind. (Sometimes I’ll even use both languages in one sentence, just to confuse her. Works every time!) If she meows at me after any question, I take that for a yes and proceed from there until my vocabulary runs out.

It’s non-verbal, but whenever I go into my cigar humidor he knows to run to the front door to have his leash put on for walks.

And “Let’s say grace” means he needs to sit down in front of his dish and bow his head reverently to pray. “Amen” means “dig in”.

He also knows “outside” means “go in the backyard and tinkle”.


“Move” is one of my favorite comands which I’ve taught al of my dogs.
Also useful, “other room.”

We use a lot of non-standard phrases with our dogs, but I think they are predominantly responding to our hand signals. I didn’t realize that until our ol’ Doggety pretty much lost his hearing, but responds to our standard gestures just fine.

Unless you gesture too vigorously, in which case the eyes get big and sad, the ears go back, and he slinks away cause you were “yelling” at him. Its a combination of cute, sad and annoying.

“Markie, you’re going to be in charge for a while…”

Yeah, Markie knows by now that this comment means that I am leaving the house. He does not like this as he has an unhealthy emotional dependence on me - but he knows and he is resigned to it. He immediately assumes the ‘in charge’ position, which is hopping up onto the papasan chair and curling up for the interminable wait. Pretty much any comment which includes the phrase ‘in charge’ results in him jumping up into the papasan and looking despondent.

Also…‘wait!’ This always means ‘whatever you are doing, stop it and sit down!’ It is used when he tries to rush through the door when being let in the house, rushing visitors when they come through the door, rushing the food dish…pretty much anytime he feels the need to hurry.

Also…‘manners!’ This means ‘don’t jump on me just because you are excited to see me, don’t jump on anyone else either - just don’t jump!’ This always results in him controlling his excitement enough to assume a ‘sitting pretty’ position, which is up on his haunches, soliciting attention but not actually attempting to climb anyone!

He does pretty well - he’s a good dog! :smiley:

Whenever I walk by the bathroom, the Boy Cat says, “water?” in a hopeful tone of voice*. I turn the tap on to just a trickle so he can get a drink.

Oh, wait, that’s a nonstandard command/phrase my pet says to me. I’m well trained.

*Swear to Og. He’s got a bit of an accent, being a cat and all, but it’s clearly “water?”

“BLADDER!” But in reality, I think it’s the “AIEE!” that precedes it, combined with an immediate and violent whole-body spasm that makes the cat jump off of me.